Crystal structures (computed, ±0.7 kcal/mol per atom)

MgMo3Se2S4
Space group P1 (No. 1), 10 atoms in the conventional cell
Cell: a = 3.194 Å, b = 3.194 Å, c = 32.043 Å, α = 87.30 °, β = 87.16 °, γ = 60.00 °
Mg ×1 at 0.2686 0.2308 0.2288; neighbours 1 S at 2.67 Å, 1 Se at 2.84 Å
Mo ×1 at 0.6515 0.6068 0.0965; neighbours 6 S at 2.40 Å
Mo ×1 at 0.1534 0.1307 0.5680; neighbours 6 S at 2.41 Å
Mo ×1 at 0.8830 0.8528 0.3708; neighbours 6 Se at 2.51 Å
Se ×1 at 0.1980 0.1702 0.4238; neighbours 3 Mo at 2.51 Å
Se ×1 at 0.2347 0.2020 0.3177; neighbours 3 Mo at 2.51 Å, 1 Mg at 2.84 Å
S ×1 at 0.3348 0.2880 0.0483; neighbours 3 Mo at 2.40 Å
S ×1 at 0.8368 0.8119 0.5196; neighbours 3 Mo at 2.41 Å
S ×1 at 0.3012 0.2589 0.1452; neighbours 3 Mo at 2.41 Å, 1 Mg at 2.67 Å
S ×1 at 0.8033 0.7829 0.6164; neighbours 3 Mo at 2.41 Å
Volume 282.7 Å³ per formula unit, formation energy -176 kcal/mol

---

Na3Ca3YS6O24
Space group P1 (No. 1), 111 atoms in the conventional cell
Cell: a = 8.794 Å, b = 8.843 Å, c = 23.038 Å, α = 89.51 °, β = 89.79 °, γ = 61.73 °
Na: neighbours 5 to 8 O at 2.22–2.97 Å
Ca: neighbours 6 to 8 O at 2.23–2.93 Å
Y: neighbours 7 O at 2.19–2.61 Å
S: neighbours 4 O at 1.45–1.50 Å
O: neighbours 1 S at 1.45–1.50 Å, 0 to 2 Ca at 2.23–2.93 Å, 0 to 2 Na at 2.22–2.97 Å, 0 to 1 Y at 2.19–2.61 Å
Volume 525.9 Å³ per formula unit, formation energy -2002 kcal/mol


# Crystal structures (calculated, machine-learned potential, ±0.05 eV/atom)

YWN3
Space group R3c (No. 161), 30 atoms in the conventional cell
Cell: a = 5.532 Å, c = 13.691 Å
Y ×6 at 0.6667 0.3333 0.0671; neighbours 12 N at 2.35–3.25 Å
W ×6 at 0.3333 0.6667 0.1581; neighbours 6 N at 1.88–2.19 Å
N ×18 at 0.0047 0.5849 0.2644; neighbours 2 W at 1.88–2.19 Å, 4 Y at 2.35–3.25 Å
Volume 60.5 Å³ per formula unit, formation energy −0.993 eV/atom
Same arrangement of atoms: LaMoN3, LaWN3

---

MoS6
Space group P1 (No. 1), 7 atoms in the conventional cell
Cell: a = 5.487 Å, b = 5.668 Å, c = 13.642 Å, α = 92.84 °, β = 90.92 °, γ = 107.56 °
Mo ×1 at 0.1526 0.9756 0.9965; neighbours 6 S at 2.10–2.51 Å
S ×1 at 0.9240 0.0273 0.8579; neighbours 1 S at 2.05 Å, 1 Mo at 2.33 Å
S ×1 at 0.0869 0.1005 0.1582; neighbours 1 S at 2.03 Å, 1 Mo at 2.35 Å
S ×1 at 0.3140 0.1617 0.8539; neighbours 1 S at 2.05 Å, 1 Mo at 2.32 Å
S ×1 at 0.1738 0.6115 0.9955; neighbours 1 Mo at 2.10 Å
S ×1 at 0.7473 0.9212 0.0877; neighbours 2 S at 2.03–2.07 Å, 1 Mo at 2.51 Å
S ×1 at 0.6014 0.2021 0.0503; neighbours 1 S at 2.07 Å, 1 Mo at 2.49 Å
Volume 403.8 Å³ per formula unit, formation energy −0.063 eV/atom

---

K2Cu3As4O12
Space group C2/m (No. 12), 42 atoms in the conventional cell
Cell: a = 10.265 Å, b = 5.373 Å, c = 11.167 Å, β = 110.49 °
K ×4 at 0.1394 0.5000 0.9249; neighbours 9 O at 2.79–3.03 Å
Cu ×4 at 0.2643 0.5000 0.2585; neighbours 5 O at 1.94–2.27 Å
Cu ×2 at 0.0000 0.0000 0.5000; neighbours 4 O at 1.97 Å
As ×4 at 0.9206 0.0000 0.8076; neighbours 4 O at 1.65–1.75 Å
As ×4 at 0.6737 0.0000 0.5432; neighbours 3 O at 1.76–1.83 Å
O ×8 at 0.8572 0.7454 0.8543; neighbours 1 As at 1.67 Å, 1 Cu at 1.94 Å, 3 K at 2.79–3.03 Å
O ×8 at 0.3774 0.2541 0.3842; neighbours 1 As at 1.76 Å, 2 Cu at 1.97–1.98 Å
O ×4 at 0.8586 0.0000 0.6405; neighbours 2 As at 1.75–1.83 Å
O ×4 at 0.0923 0.0000 0.8567; neighbours 1 As at 1.65 Å, 1 Cu at 2.27 Å, 3 K at 2.79–2.97 Å
Volume 288.5 Å³ per formula unit, formation energy −1.471 eV/atom

---

Ag2MgP2S6
Space group C2/c (No. 15), 44 atoms in the conventional cell

Write out the line above that has "1.65–1.75".

As ×4 at 0.9206 0.0000 0.8076; neighbours 4 O at 1.65–1.75 Å